Are schools rising to the challenge of CPD for the whole workforce; including teaching assistants? Elizabeth Holmes investigates what schools need to do to ensure that everyone receives professional development
CPD for the wider workforce, in particular for teaching assistants (TAs), remains a key dimension of the work of professional learning leaders in schools. Yet CPD for TAs does present certain challenges which need to be overcome if schools are to move towards realising their greater potential for the benefit of the pupils they serve.
According to the TDA, in the recent reviews of the national occupational standards for TAs and the professional standards for HLTAs the following areas were all highlighted as requiring strengthening. They are areas that TAs are increasingly being asked to get involved in, so additional training needs are inevitable:
- assessment for learning
- delivering sessions to individuals/small groups/whole classes including contributing to teachers’ planning and evaluation
- supporting children with English as an additional language
- pastoral/welfare support, including behaviour management
- SEN (including support for children’s physical needs and the administration of medication).
Did you know… A recent survey of over 1,000 Unison members revealed the following:
Questions over cost and time As usual, however, it’s not as easy as it might seem to cover all the necessary bases. Professional development for support staff is fraught with potential hurdles to overcome, not least, says Unison, the union which represents many TAs, the over-riding issue of access. Unison national officer for the Education Workforce Team, Bruni de la Motte, points out that the contracts that TAs have limit access to development. Currently two-thirds of TAs earn less than £15,000 per year. Unison argues that not only must any professional development take place in school time but also that it must be paid for by the employer and not by the TAs themselves. De la Motte explains, ‘Even though TAs may not be in school full time, they need the opportunity for a regular assessment of their development needs and access to information about what is out there and available for them. Each TA should have at least one targeted and effective training opportunity each year as an absolute minimum. TAs are an incredibly valuable asset for schools, especially those with a relatively old (and experienced!) age profile. Fifty per cent of TAs are over the age of 45 with a great hunger for learning. Schools have a duty to support that.’ The TDA recognises these challenges and suggests that CPD coordinators could respond to them, and to the key areas identified as requiring additional strengthening, by looking at the new standards for supporting teaching and learning (STL) and the professional standards for HLTAs, and using them as the basis for discussions with TAs about their role and whether their skills/and or knowledge need updating to enable them to meet each relevant standard. If there are gaps, CPD coordinators could either put in place in-house development opportunities (coaching and mentoring, work shadowing, Inset and so on) or identify appropriate external training courses. TAs might also wish to achieve accreditation through the new NVQs, which will be available from February 2008, or to pursue HLTA status. Naturally, this will depend on their future aspirations and current qualification level.
Mentoring and coaching
There is a huge amount which can be achieved in-house training. Philippa Cordingley, chief executive of CUREE, the Centre for the Use of Research and Evidence in Education, points to important evidence about the impact of learning and teaching conversations and exchanges. ‘According to research, it is these conversations which make the most difference to pupils,’ explains Cordingley. ‘So strategically, this is a great place for CPD leaders in schools to start. What we know is that what helps professional learning to make a difference to pupils’ learning is a combination of specialist support and collaborative or peer learning and in particular the reciprocal vulnerability that comes from professionals learning together. Both are taking a risk and learning something new.’
Such risk-taking helps those involved in collaborative or peer learning to become committed to each other’s development. This reciprocal vulnerability helps professionals to work together effectively in complex environments like schools, painting a picture of CPD where teachers can be thought of as specialist coaches. They can model what they want TAs to achieve. This combines all of the ingredients of the research cited by CUREE into a powerful model for development. It also puts support staff in a professional role as learners.
Cordingley continues, ‘For me, an important starting place for facilitating these professional conversations would be making sure that the teachers have got the coaching skills, not to transmit and guide but to coach them, model the learning and then have the TAs support each other in trying out new ways of doing things. That is really important. The coach is the most powerful CPD intervention there is, but even more powerful still is having the chance to coach other people. Learning to teach a learning support assistant is a great way of getting teachers to bring to the surface what they know about teaching and learning and that is of really powerful value to them too. This is a very clear message and a win-win solution to the issue of providing quality CPD for TAs internally, all in close relation to pupil learning.’
Best practice regarding CPD for support staff in schools has several key and distinct features, including:
Home grown
Finding creative solutions for professional learning for TAs is working in practice in many local authorities. Sue Lacey is a general advisor with responsibilities for support staff in West Sussex, which uses a wide range of strategies to help schools develop the professional expertise of all their support staff. ‘We have an extensive and well attended Inset programme which is run at our professional centres and in our groups of schools,’ says Lacey. Our HLTA programme is now very successful, with almost 300 HLTAs in the county. We encourage TAs who want to become HLTAs, to engage in training leading to assessment, in liaison with our local universities and adult and community learning. Our own programme, Reaching the HLTA Standards, is one of the most popular routes to HLTA status.’ Great practice in professional learning for TAs is happening in action in many areas, but the challenges to make it targeted and accessible remain in all schools. From the evidence, though, it seems that where TAs are valued as making a positive difference to the whole experience of school life for pupils, appropriate training and development solutions which support the specific context in which TAs work, are most easily found.
Case study: "We developed a career structure for TAs using the national standards" Gill Perry is head of Newick House School, a special school for children with learning difficulties in Burgess Hill , West Sussex, that has a strong focus on the development of support staff. Here she explains how they overcome problems that may arise and how tracking CPD has helped move development on. ‘I have been head of Newick House School since 2000, but when I was in my previous school as deputy head we started trialling an appraisal system for TAs. When I came to Newick House we also used an appraisal system for TAs which meant creating an annual time for a teacher and a TA to have a chat together about how things are going. At first that raised quite a few issues as the teachers were not always fully aware that they were line managers of TAs so this needed some thinking through and looking back at national standards. Over time this became much more embedded and the teachers became more confident at helping TAs and involving them in the planning for classes. The result is that TAs are much more part of the team now. ‘Our appraisal system was an attempt to bring more equality into school because we wanted all the staff to feel equally valued. We then developed a career structure for TAs using the national standards to ‘grade’ TAs depending on what level they were at; we now have staff on each level. That approach changed the way that we do performance management. We use our HLTAs to mentor and do appraisals for TAs on other grades. In those meetings we review practice against the national standards to help them plan the training they need to undertake. We also use Blue Sky Education for online CPD planning. In part it is a self-assessment tool and this helps us to identify key areas for development. ‘TAs tend to need support in learning about the specialist input that some children need. That’s certainly the case here at Newick House. We have specific classes for children with autism and it is really important that they understand the approaches that we use for autism and the speech and language therapy approaches which underpin that. We also have a lot of health and safety issues because we have to do a lot of positive handling of children so there are many things that we need to build into the time available for professional development. We only have five inset days a year. By the time we have covered all we have to cover we have very little time left to do what would be ‘nice to do’. That’s a big issue for me. ‘Many TAs in other schools are attached to special needs departments so the same issues apply. Flexibility is the answer and we are now doing things we never used to do such as paying staff overtime to stay behind for development opportunities. We are creative with our timetabling and I’m also considering offering holiday training to help ease the pressure on term time. We will pay TAs extra to do that. The way we have managed to do all this is by employing an operations manager who spends her whole time in school organising timetabling and looking for creative solutions to these kinds of issues. If all of that had been down to the senior leadership team we wouldn’t have been able to give it enough time to make it work. Having someone take this on in an administration role has been great and releases me to do more strategic work. |
Case study: Balancing competing demands
Kit Messenger is deputy head of Manor Field Primary School, also in Burgess Hill with responsibilities for the professional development of TAs. Here, she explains how they have balanced the potentially competing demands for CPD resources in schools to ensure that TAs get their fair share. ‘The most important thing for us was to first explore the context in which our TAs work to see how CPD could be successful. We looked at where they were at and what their greatest priorities were. There’s no doubt that a great deal depends on the size of the school. Small schools have very different challenges, but we are a large school with over 600 pupils and 30 TAs. To send all of them on a course would be really expensive and this dictates a lot about the way we work in training our TAs. We tend to group TAs for specific learning purposes and we can target their leaning in different ways. Some may require external training while for others we may buy in some external expertise perhaps on generic issues such as behaviour management, which all TAs can access. Behaviour management is always an issue for TAs one way or another. We tackled this as a team with an educational psychologist, someone from the inclusion support team and me delivering the training. We have also run training sessions on small group work which almost all TAs accessed. ‘Much of this is about striking the balance between giving TAs enough training so that they develop and work effectively with the children, and having them out of class so much that teachers complain! ‘We also used questionnaires to find out what our TAs were confident about, what training would be the greatest use to them and what they would benefit from. This will feed into our regular reviews of the success of training. ‘Unfortunately money is always an issue. Teachers are vying for the CPD budget too and we have to balance those needs out. For successful CPD, particularly of TAs, schools need supportive headteachers. They need that leadership guidance. You cannot do quality CPD for anyone on the cheap, so headteachers need to prioritise it. ‘We know that there is more we could do. We would like to offer more opportunities for TAs to go out for training, and we’ve found that whole morning or afternoon training sessions are also effective. In addition, we are about to start a weekly TA meeting so they can raise issues and ask questions in connection with their work. We also want to involve them in the planning level at school. But, like everything else in connection with school life, it’s all about balance!’ |
Further information
- The Skills for Schools award-winning website is a practical next-step journey planning tool run by Unison
Pasted in at this point: a table of results
Relaxed crystal structures (computed, from a machine-learned potential, ±0.05 eV per atom)

### Li3MnVP3O12
Space group P1 (No. 1), 80 atoms in the conventional cell
Cell: a = 8.308 Å, b = 8.701 Å, c = 12.290 Å, α = 84.19 °, β = 88.67 °, γ = 88.27 °
Li: neighbours 3 to 5 O at 1.83–2.44 Å
Mn: neighbours 6 O at 1.85–2.30 Å
V: neighbours 6 O at 1.92–2.08 Å
P: neighbours 4 O at 1.50–1.58 Å
O: neighbours 1 P at 1.50–1.58 Å, 0 to 1 Mn at 1.85–2.30 Å, 0 to 2 Li at 1.83–2.44 Å, 0 to 1 V at 1.92–2.08 Å
Volume 220.8 Å³ per formula unit, formation energy -50.96 eV per formula unit

### LiFeSiO4
Space group Pc (No. 7), 28 atoms in the conventional cell
Cell: a = 8.317 Å, b = 5.004 Å, c = 10.300 Å, β = 127.83 °
Li ×2 at 0.0017 0.9263 0.1586; neighbours 4 O at 1.96–2.02 Å
Li ×2 at 0.5042 0.5568 0.1010; neighbours 4 O at 1.97–2.03 Å
Fe ×2 at 0.9987 0.5706 0.8383; neighbours 4 O at 1.87 Å
Fe ×2 at 0.4961 0.9294 0.9050; neighbours 4 O at 1.87 Å
Si ×2 at 0.2489 0.9282 0.5321; neighbours 4 O at 1.62 Å
Si ×2 at 0.7508 0.5744 0.4669; neighbours 4 O at 1.62 Å
O ×2 at 0.5479 0.5607 0.9285; neighbours 1 Si at 1.63 Å, 1 Fe at 1.88 Å, 1 Li at 2.02 Å
O ×2 at 0.4512 0.9563 0.0613; neighbours 1 Si at 1.62 Å, 1 Fe at 1.87 Å, 1 Li at 2.03 Å
O ×2 at 0.7391 0.8957 0.4841; neighbours 1 Si at 1.63 Å, 1 Fe at 1.87 Å, 1 Li at 1.99 Å
O ×2 at 0.2376 0.6062 0.5048; neighbours 1 Si at 1.63 Å, 1 Fe at 1.87 Å, 1 Li at 1.97 Å
O ×2 at 0.0505 0.0619 0.3651; neighbours 1 Si at 1.63 Å, 1 Fe at 1.87 Å, 1 Li at 2.02 Å
O ×2 at 0.9479 0.4588 0.6422; neighbours 1 Si at 1.63 Å, 1 Fe at 1.88 Å, 1 Li at 1.96 Å
O ×2 at 0.2600 0.0001 0.1914; neighbours 1 Si at 1.63 Å, 1 Fe at 1.88 Å, 1 Li at 1.99 Å
O ×2 at 0.7654 0.4965 0.8208; neighbours 1 Si at 1.62 Å, 1 Fe at 1.87 Å, 1 Li at 1.97 Å
Volume 84.6 Å³ per formula unit, formation energy -17.25 eV per formula unit

### Mo3H9Br3Cl4O4
Space group P2_1/c (No. 14), 92 atoms in the conventional cell
Cell: a = 9.247 Å, b = 9.268 Å, c = 17.193 Å, β = 101.42 °
Mo ×4 at 0.0903 0.8232 0.4971; neighbours 4 Cl at 2.45–2.47 Å, 1 Br at 2.58 Å, 4 Mo at 2.60 Å
Mo ×4 at 0.1781 0.0905 0.5028; neighbours 4 Cl at 2.46 Å, 1 Br at 2.58 Å, 4 Mo at 2.60 Å
Mo ×4 at 0.9627 0.0075 0.3910; neighbours 4 Cl at 2.45–2.46 Å, 4 Mo at 2.60 Å, 1 Br at 2.61 Å
H ×4 at 0.6496 0.7553 0.6385; neighbours 1 O at 0.97 Å
H ×4 at 0.2347 0.3162 0.2950; neighbours 1 O at 0.97 Å
H ×4 at 0.5967 0.1354 0.7565; neighbours 1 O at 1.01 Å
H ×4 at 0.5348 0.2754 0.6978; neighbours 1 O at 1.02 Å
H ×4 at 0.5675 0.7092 0.7407; neighbours 1 O at 1.02 Å
H ×4 at 0.2482 0.9417 0.1367; neighbours 1 O at 0.97 Å
H ×4 at 0.1767 0.9684 0.2104; neighbours 1 O at 0.97 Å
H ×4 at 0.3259 0.5719 0.3370; neighbours 1 O at 0.97 Å
H ×4 at 0.4654 0.6028 0.4004; neighbours 1 O at 0.97 Å
Br ×4 at 0.2171 0.5755 0.4958; neighbours 1 Mo at 2.58 Å
Br ×4 at 0.4262 0.2149 0.4990; neighbours 1 Mo at 2.58 Å
Br ×4 at 0.9229 0.0275 0.2367; neighbours 1 Mo at 2.61 Å
Cl ×4 at 0.2174 0.9246 0.3964; neighbours 3 Mo at 2.46 Å
Cl ×4 at 0.8800 0.7547 0.3911; neighbours 3 Mo at 2.46 Å
Cl ×4 at 0.2891 0.9131 0.6040; neighbours 3 Mo at 2.46 Å
Cl ×4 at 0.9538 0.7414 0.5971; neighbours 3 Mo at 2.45 Å
O ×4 at 0.6846 0.7527 0.6958; neighbours 2 H at 0.97 Å
O ×4 at 0.4933 0.6843 0.7754; neighbours 3 H at 1.01 Å
O ×4 at 0.2653 0.5641 0.6941; neighbours 2 H at 0.97 Å
O ×4 at 0.4313 0.9125 0.8439; neighbours 2 H at 0.97 Å
Volume 361.1 Å³ per formula unit, formation energy -23.28 eV per formula unit

* * *
- The Curee website carries extensive information on how to construct learning relationships, in particular how you set up co-coaching relationships
- In conjunction with East Sussex and Brighton and Hove, West Sussex has developed a pan-Sussex website which provides up to date information about all accredited training opportunities in the Sussex area
- The West Sussex team has also created a series of CD Roms and a DVD for HLTAs that is available to purchase by other local authorities called Managing Whole Classes, Line and Performance Management for Support Staff and Gaining HLTA Status, which offer guidance, information and training materials, with other CDs about induction and supporting special and additional learning needs being created for 2008.